The talking dog of virtualization

It's a wonder that virtualization software like Parallels works at all, let alone as well as it does. But the human using it is not able to switch modes as easily as the computer is now able to.

Adam Richardson
Adam Richardson is the director of product strategy at frog design, where he guides strategy engagements for frog's international roster of clients, envisioning and creating new products, consumer electronics, and digital experiences. Adam combines a background in industrial design, interaction design, and sociology, and spends most of his time on convergent designs that combine hardware, software, service, brand, and retail. He writes and speaks extensively on design, business, culture, and technology, and runs his own Richardsona blog.
Adam Richardson
3 min read

I started my computing life on a Sinclair ZX81 with 1k of memory (total). If I wanted to get it to do anything of significance I had to laboriously hand code it, sometimes from a magazine that published user-submitted programs (with accompanying bug notices and typo corrections in the following month's issue). Today I work on a Mac Book Pro with dual 2 gigaherz processors and 104,857,600 times more memory (approximately). It does most things I want, including running two operating systems simultaneously.

I use Parallels on top of OS X, and let me start by saying the things I don't like about it:

1. My hands get confused about keyboard shortcuts (cmd vs ctrl for the most part). Yes I know I can remap them but it seems to work inconsistently, but you realize how much of computer usage is rote and unconscious when you're forced to switch. It's like driving on the other side of the road in another country, or if someone switched the brake and accelerator pedals. And on the computer it goes both ways - I'll use Mac shortcuts on the PC side, and vice versa, and then sometimes will second guess myself several times as I try to remember which one to use in a given setting.

2. I realized how ingrained I'd become in the Mac method of file navigation that I find Windows cumbersome by comparison.

3. I can copy/paste between OS's...sort of. Really only text works. Images and other more sophisticated things don't work. And formatting gets lost with text pastes.

Unrelated to the article above, calculated results:
~~~
Reaction energies between solids at 0 K (computed, machine-learned potential)

2 NaI + CaSe -> Na2Se + CaI2   122 ± 17 kJ/mol
Ga2O3 + 2 GdN -> 2 GaN + Gd2O3   -329 ± 30 kJ/mol
BeF2 + ZnS -> BeS + ZnF2   207 ± 11 kJ/mol
3 CdTe + Y2Se3 -> 3 CdSe + Y2Te3   119 ± 30 kJ/mol


Nd2Te3 + Gd2Se3 -> Nd2Se3 + Gd2Te3   0.22 ± 0.3 eV
3 ZnS + 2 LuCl3 -> 3 ZnCl2 + Lu2S3   1.29 ± 0.3 eV
3 Na2Se + 2 AlF3 -> 6 NaF + Al2Se3   1.71 ± 0.5 eV
RbI + CsBr -> RbBr + CsI   -0.03 ± 0.03 eV
Mg3N2 + 2 AlBr3 -> 3 MgBr2 + 2 AlN   -7.60 ± 0.4 eV
Sr3N2 + Sc2O3 -> 3 SrO + 2 ScN   -4.10 ± 0.3 eV
Ga2Te3 + Lu2S3 -> Ga2S3 + Lu2Te3   1.51 ± 0.3 eV
Li2Te + SrSe -> Li2Se + SrTe   -0.04 ± 0.15 eV
4 YN + 3 ZrCl4 -> 4 YCl3 + Zr3N4   -7.83 ± 0.8 eV
3 CdBr2 + La2O3 -> 3 CdO + 2 LaBr3   1.73 ± 0.2 eV


Cs2O + 2 AgBr -> 2 CsBr + Ag2O
Formation energies (kcal/mol): Cs2O -81.1; AgBr -22.4; CsBr -95.6; Ag2O -8.3.
ΔE = 2×(-95.6) + 1×(-8.3) − 1×(-81.1) − 2×(-22.4) ≈ -74 ± 3 kcal/mol

3 Cs2Te + 2 NdBr3 -> 6 CsBr + Nd2Te3
Formation energies (kcal/mol): Cs2Te -84.7; NdBr3 -201.2; CsBr -95.6; Nd2Te3 -198.7.
ΔE = 6×(-95.6) + 1×(-198.7) − 3×(-84.7) − 2×(-201.2) ≈ -116 ± 12 kcal/mol

3 BeSe + Sr3N2 -> Be3N2 + 3 SrSe
Formation energies (kcal/mol): BeSe -49; Sr3N2 -68; Be3N2 -144; SrSe -110.
ΔE = 1×(-144) + 3×(-110) − 3×(-49) − 1×(-68) = -259 ± 9 kcal/mol


2 AgI + BaBr2 = 2 AgBr + BaI2
Formation energies (kcal/mol): AgI -14.9; BaBr2 -178.6; AgBr -22.4; BaI2 -145.8.
ΔE = 2×(-22.4) + 1×(-145.8) − 2×(-14.9) − 1×(-178.6) ≈ 18 ± 1.2 kcal/mol

3 K2Te + 2 AlCl3 = 6 KCl + Al2Te3
Formation energies (kcal/mol): K2Te -82.0; AlCl3 -169.9; KCl -104.4; Al2Te3 -65.2.
ΔE = 6×(-104.4) + 1×(-65.2) − 3×(-82.0) − 2×(-169.9) ≈ -106 ± 12 kcal/mol

2 CsF + CdBr2 = 2 CsBr + CdF2
Formation energies (kcal/mol): CsF -132.7; CdBr2 -73.0; CsBr -95.6; CdF2 -168.6.
ΔE = 2×(-95.6) + 1×(-168.6) − 2×(-132.7) − 1×(-73.0) ≈ -21 ± 1.2 kcal/mol

GaF3 + YCl3 = GaCl3 + YF3
Formation energies (kcal/mol): GaF3 -271.3; YCl3 -243.3; GaCl3 -124.8; YF3 -414.5.
ΔE = 1×(-124.8) + 1×(-414.5) − 1×(-271.3) − 1×(-243.3) ≈ -25 ± 1.3 kcal/mol

Ca3N2 + 2 YF3 = 3 CaF2 + 2 YN
Formation energies (kcal/mol): Ca3N2 -97.2; YF3 -414.5; CaF2 -294.6; YN -88.9.
ΔE = 3×(-294.6) + 2×(-88.9) − 1×(-97.2) − 2×(-414.5) ≈ -135 ± 10 kcal/mol

Ga2Te3 + Gd2O3 = Ga2O3 + Gd2Te3
Formation energies (kcal/mol): Ga2Te3 -47; Gd2O3 -440; Ga2O3 -263; Gd2Te3 -189.
ΔE = 1×(-263) + 1×(-189) − 1×(-47) − 1×(-440) = 35 ± 7 kcal/mol

BeBr2 + ZnTe = BeTe + ZnBr2
Formation energies (kcal/mol): BeBr2 -85; ZnTe -28; BeTe -26; ZnBr2 -77.
ΔE = 1×(-26) + 1×(-77) − 1×(-85) − 1×(-28) = 10 ± 3 kcal/mol

2 Y2S3 + Hf3N4 = 4 YN + 3 HfS2
Formation energies (kcal/mol): Y2S3 -281; Hf3N4 -285; YN -89; HfS2 -123.
ΔE = 4×(-89) + 3×(-123) − 2×(-281) − 1×(-285) = 122 ± 13 kcal/mol

La2O3 + 2 NdBr3 = 2 LaBr3 + Nd2O3
Formation energies (kcal/mol): La2O3 -428.3; NdBr3 -201.2; LaBr3 -211.5; Nd2O3 -431.8.
ΔE = 2×(-211.5) + 1×(-431.8) − 1×(-428.3) − 2×(-201.2) ≈ -24 ± 5 kcal/mol

3 Li2Te + 2 YF3 = 6 LiF + Y2Te3
Formation energies (kcal/mol): Li2Te -83.11; YF3 -414.50; LiF -148.15; Y2Te3 -194.02.
ΔE = 6×(-148.15) + 1×(-194.02) − 3×(-83.11) − 2×(-414.50) ≈ -5 ± 12 kcal/mol

-----

Relaxed crystal structures (computed, machine-learned potential, ±5 kJ/mol per atom)

### TbNi2Cd20
Space group Fd-3m (No. 227), 184 atoms in the conventional cell, origin choice 2
Cell: a = 15.398 Å
Tb ×8 at 0.8750 0.3750 0.8750; neighbours 16 Cd at 3.33–3.38 Å
~~~
-- end --

That's about it. There are some other convenience things I'd like, but they've mostly been addressed in the new version of Parallels which I don't have yet (and maybe the above have too). But here's my point: I'm delighted I can do this at all.

It's like that old joke of a guy seeing a dog talking and complaining he had a limited vocabulary. Well the thing is that it's amazing the dog can talk at all. This is kind of what it's like using Parallels (or any virtualization software) - it boggles the mind that it works at all, let alone as well as it does.

To my delight, Powerpoint is sooo much better in Windows than on the Mac in terms of performance, even running in Parallels. Outlook is also far superior to Entourage, so I'm happy I get to use that too.

In the future, virtualization is going to become a lot more common so we will all have these schizophrenic experiences. But there are some challenges to overcome when you start combining systems like this, that aren't just technical:

____________
Lowest-energy products of mixtures of solids, 0 K (computed, from a machine-learned potential)

MoCl6 + HfCl4: no products of lower energy found
Lu2O3 + Ta: no products of lower energy found
PBr5 + SiBr4: no products of lower energy found
2 Hg2Cl2 + Zr -> 4 Hg + ZrCl4   -462 ± 17 kJ/mol

---

3 HgCl2 + 2 Nd = 3 Hg + 2 NdCl3   −331 ± 5 kcal/mol
HfBr4 + 2 Ba = Hf + 2 BaBr2   −188 ± 3 kcal/mol
NdBr3 + Th: no products of lower energy found
11 Cs2O + 11 Ta2O5 = 2 Cs3Ta5O14 + 2 Cs8Ta6O19   −924 ± 15 kcal/mol

---

CeI3 + TiI4: no products of lower energy found
SrBr2 + WBr6: no products of lower energy found
MgO + Au: no products of lower energy found

---

ScCl3 + Pd: no products of lower energy found
MoSe2 + 4 Cs -> Mo + 2 Cs2Se   -126 ± 6 kcal/mol
NdN + Li3N: no products of lower energy found
OsO2 + MnO2: no products of lower energy found

---

2 CeS2 + Sn = Ce2S3 + SnS
Formation energies (kcal/mol): CeS2 -146; Sn 0; Ce2S3 -284; SnS -24.
ΔE = 1×(-284) + 1×(-24) − 2×(-146) − 1×(0) = -16 ± 6 kcal/mol

3 IrS2 + 5 Bi = Bi2S3 + 3 BiIrS
Formation energies (kcal/mol): IrS2 -31.8; Bi 0.0; Bi2S3 -34.4; BiIrS -21.3.
ΔE = 1×(-34.4) + 3×(-21.3) − 3×(-31.8) − 5×(0.0) ≈ -3 ± 11 kcal/mol

Cs2S + 3 PtS = Cs2Pt3S4
Formation energies (kcal/mol): Cs2S -86; PtS -19; Cs2Pt3S4 -168.
ΔE = 1×(-168) − 1×(-86) − 3×(-19) = -25 ± 5 kcal/mol

IrCl3 + HfCl4: no products of lower energy found

CeI3 + IrI3: no products of lower energy found

3 TiBr4 + Rh = RhBr3 + 3 TiBr3
Formation energies (kcal/mol): TiBr4 -144.8; Rh 0.0; RhBr3 -48.0; TiBr3 -129.1.
ΔE = 1×(-48.0) + 3×(-129.1) − 3×(-144.8) − 1×(0.0) ≈ -1 ± 7 kcal/mol

SrI2 + Ho: no products of lower energy found

Na2Te + Lu2Te3: no products of lower energy found

PmBr3 + 3 Na = Pm + 3 NaBr
Formation energies (kcal/mol): PmBr3 -190.3; Na 0.0; Pm 0.0; NaBr -84.9.
ΔE = 1×(0.0) + 3×(-84.9) − 1×(-190.3) − 3×(0.0) ≈ -64 ± 3 kcal/mol

SrO + NiO: no products of lower energy found

---

WF6 + 3 Zn = W + 3 ZnF2   -125 ± 5 kcal/mol
PuTe2 + 4 Cs = Pu + 2 Cs2Te   -81 ± 6 kcal/mol
3 HgF2 + 2 Fe = 3 Hg + 2 FeF3   -157 ± 5 kcal/mol
2 HCl + 2 K = H2 + 2 KCl   -152 ± 7 kcal/mol
FeF2 + CeF4 = CeF3 + FeF3   -21 ± 1.3 kcal/mol
PbCl2 + HfCl4: no products of lower energy found


## Relaxed crystal structure (computed, from a machine-learned potential, ±5 kJ/mol per atom)

CuH7C3NO6
Space group P2_12_12_1 (No. 19), 72 atoms in the conventional cell
Cell: a = 6.976 Å, b = 8.071 Å, c = 13.330 Å
Cu ×4 at 0.9984 0.5127 0.5885
H ×4 at 0.0561 0.4285 0.3339
H ×4 at 0.9370 0.5984 0.3110
H ×4 at 0.1100 0.5405 0.2302
H ×4 at 0.8973 0.4356 0.2373
H ×4 at 0.2763 0.2022 0.5422
H ×4 at 0.7167 0.7846 0.5520
H ×4 at 0.9249 0.2622 0.7443
C ×4 at 0.2273 0.2313 0.4661
C ×4 at 0.7692 0.7490 0.4778
C ×4 at 0.0810 0.2728 0.7429
N ×4 at 0.0006 0.5003 0.2761
O ×4 at 0.1244 0.3560 0.4540
O ×4 at 0.2791 0.1359 0.3958
O ×4 at 0.8867 0.6314 0.4715
O ×4 at 0.7105 0.8265 0.4020
O ×4 at 0.1527 0.3824 0.6856
O ×4 at 0.1780 0.1787 0.7971
Volume 187.6 Å³ per formula unit, formation energy -1466 kJ/mol


Crystal structures (computed, ±0.05 eV per atom)

### Ho2H4CO7
Space group P2_1/c (No. 14), 56 atoms in the conventional cell
Cell: a = 6.236 Å, b = 5.998 Å, c = 15.323 Å, β = 96.83 °
Ho ×4; neighbours 8 O at 2.26–2.93 Å
Ho ×4; neighbours 8 O at 2.23–2.46 Å
H ×4; neighbours 1 O at 0.97 Å
H ×4; neighbours 1 O at 0.97 Å
H ×4; neighbours 1 O at 0.97 Å
H ×4; neighbours 1 O at 0.96 Å
C ×4; neighbours 3 O at 1.27–1.30 Å
O ×4; neighbours 1 C at 1.30 Å, 2 Ho at 2.26–2.35 Å
____________

1. Mental models are different between systems, in both gross and nuanced ways. While the computer can easily switch between one and the other, the human cannot. We do these mental modal switches all the time when we switch devices, but it's much harder to do when contained within a single device like a PC. It's like the brain needs the physical shift in order to assist the mental shift.

Unrelated to the page above, simulation data:
=====
Polymorphs of MgSm4V4O12 (computed, machine-learned potential, ±7 meV/atom)

a) P1, 251.2 Å³ per formula unit, energy above the lowest 49 meV/atom
   Sm: 8 to 10 O at 2.18–3.30 Å
   Mg: 6 O at 1.99–2.22 Å
   V: 5 to 6 O at 1.87–2.63 Å
   O: 1 to 2 V at 1.87–2.63 Å, 2 to 4 Sm at 2.18–3.30 Å, 0 to 1 Mg at 1.99–2.22 Å
b) P1, 250.3 Å³ per formula unit, energy above the lowest 0 meV/atom
   Sm: 8 to 9 O at 2.25–3.22 Å
   Mg: 4 O at 1.85–1.93 Å
   V: 5 to 6 O at 1.85–2.29 Å
   O: 1 to 2 V at 1.85–2.29 Å, 2 to 3 Sm at 2.25–3.22 Å, 0 to 1 Mg at 1.85–1.93 Å

Polymorphs of MgSm5

A) R32, 183.8 Å³ per formula unit, energy above the lowest 4 meV/atom; a = 6.115 Å, c = 17.030 Å
   Sm (0.325, 0.991, 0.333): 2 Mg at 3.48 Å, 12 Sm at 3.49–4.91 Å
   Sm (0.667, 0.333, 0.168): 12 Sm at 3.49–4.91 Å, 3 Mg at 3.53 Å
   Mg (0.333, 0.667, 0.167): 12 Sm at 3.48–3.53 Å

B) Amm2, 184.9 Å³ per formula unit, energy above the lowest 0 meV/atom; a = 5.689 Å, b = 3.595 Å, c = 18.086 Å
   Sm (0.500, 0.500, 0.502): 12 Sm at 3.50–3.60 Å
   Sm (0.500, 0.000, 0.674): 10 Sm at 3.43–4.71 Å, 4 Mg at 3.47 Å
   Sm (0.500, 0.500, 0.835): 12 Sm at 3.43–4.90 Å, 2 Mg at 3.53 Å
   Sm (0.000, 0.000, 0.556): 2 Mg at 3.47 Å, 12 Sm at 3.50–4.90 Å
   Sm (0.000, 0.000, 0.881): 2 Mg at 3.42 Å, 12 Sm at 3.46–4.71 Å
   Mg (0.000, 0.500, 0.720): 10 Sm at 3.42–3.53 Å

Polymorphs of MgSm8Ti4O20 (±20 kJ/mol)

A) P1, 430.9 Å³ per formula unit, energy above the lowest 82.0 kJ/mol
   Sm: 6 to 8 O at 2.18–3.22 Å
   Mg: 5 O at 1.88–2.15 Å
   Ti: 6 O at 1.85–2.39 Å
   O: 0 to 5 Sm at 2.18–3.22 Å, 0 to 3 Ti at 1.85–2.39 Å, 0 to 2 Mg at 1.88–2.15 Å

B) Pm, 451.9 Å³ per formula unit, energy above the lowest 0.0 kJ/mol
   Sm: 6 to 7 O at 2.21–2.87 Å
   Mg: 5 O at 1.89–2.42 Å
   Ti: 5 to 6 O at 1.79–2.51 Å
   O: 1 to 4 Sm at 2.21–2.87 Å, 0 to 2 Mg at 1.89–2.42 Å, 0 to 3 Ti at 1.79–2.51 Å

C) P1, 446.1 Å³ per formula unit, energy above the lowest 61.8 kJ/mol
   Sm: 6 to 8 O at 2.24–3.20 Å
   Mg: 5 O at 1.95–2.37 Å
   Ti: 5 to 6 O at 1.79–2.78 Å
   O: 1 to 4 Sm at 2.24–3.20 Å, 0 to 3 Ti at 1.79–2.78 Å, 0 to 2 Mg at 1.95–2.37 Å

-----

Crystal structures (calculated, ±0.05 eV per atom)

### Mg2Pm
Space group Fd-3m (No. 227), 24 atoms in the conventional cell, origin choice 2
Cell: a = 8.596 Å
Pm ×8 at 0.6250 0.6250 0.1250; neighbours 12 Mg at 3.56 Å, 4 Pm at 3.72 Å
Mg ×16 at 0.5000 0.5000 0.5000; neighbours 6 Mg at 3.04 Å, 6 Pm at 3.56 Å
Volume 79.4 Å³ per formula unit, formation energy −0.34 eV per formula unit
Same arrangement of atoms: GdFe2, Mg2Pr, YIr2, ZrFe2

### Mg3Pm
Space group Fm-3m (No. 225), 16 atoms in the conventional cell
Cell: a = 7.334 Å
Pm ×4 at 0.0000 0.5000 0.5000; neighbours 14 Mg at 3.18–3.67 Å
Mg ×4 at 0.5000 0.0000 0.0000; neighbours 8 Mg at 3.18 Å, 6 Pm at 3.67 Å
Mg ×8 at 0.2500 0.7500 0.7500; neighbours 4 Mg at 3.18 Å, 4 Pm at 3.18 Å
Volume 98.6 Å³ per formula unit, formation energy −0.50 eV per formula unit
Same arrangement of atoms: Mg3Pu, Na3Pu, EuCd3, KCd3

### Mg2PmPr
Space group Fm-3m (No. 225), 16 atoms in the conventional cell
Cell: a = 7.701 Å
Pm ×4 at 0.0000 0.0000 0.5000; neighbours 8 Mg at 3.33 Å, 6 Pr at 3.85 Å
Pr ×4 at 0.5000 0.0000 0.5000; neighbours 8 Mg at 3.33 Å, 6 Pm at 3.85 Å
Mg ×8 at 0.2500 0.7500 0.7500; neighbours 4 Pr at 3.33 Å, 4 Pm at 3.33 Å
Volume 114.2 Å³ per formula unit, formation energy −0.49 eV per formula unit
Same arrangement of atoms: TmLuIn2, YbAcCd2, Mg2SmSc, CaHoZn2

### MgPmRh2
Space group Fm-3m (No. 225), 16 atoms in the conventional cell
=====

2. Muscle memory also cannot be switched over easily, and paying attention to helping the human along on this will pay off tremendously in their satisfaction of the experience.